Ok, Serious Subject Time. Let's have some real talk about your board of directors: How do you fire someone who's championed your organization? What should you say?
First, your board is great. They're the greatest, ok? But also? They're a handful. And there's that one... you know who we're talking about; the one who comes to meetings unprepared, forces issues that you already have under control, and wants veto power over things they shouldn't be touching.
Or maybe it's the one who's soooo nice and gets the vision, and they've been on the board for a billion and a half years, but they want to keep things like they've always been and don't see any reason to do something different than your annual stuffy fundraising gala.
Could it be that member who has best best best intentions but can never make it to the meetings? Or the events? And who struggles fulfilling their duties as a board member—fundraising, recruiting, supporting your organization's vision?
Whoever you're thinking of, surely they have amazing qualities, which is why they're on the board in the first place. But being on a nonprofit board of directors isn't for everyone (trust us, we know!), and there's no shame in realizing that the work would get done better, faster, and with less drama if you could do it without them.
Keep in mind that while there may be reasons for a member's action or inaction, removing a board member is a step your entire board is taking... It's not just you being a meanie. Here are some ways you can begin the conversation once you decide to remove a board member.
Give the board member a different job.
Maybe you recognize their value to the org—as a volunteer—and you want them to stick around. Hand over a job you know they can do that would take some of the burden off your staff.
Here's what that statement might look like:
"Janet, we've been fortunate to have you as a part of our organization, especially with all the expertise you have getting local movers and shakers interested in our life-changing work. In the coming year, we see you better utilized by moving away from your work as a board member and more as an outreach volunteer to the public. This means while you will not be offered a seat on the board in the upcoming year, you will still have considerable influence over our position within our community. Thank you again for your hard work! We look forward to collaborating with you in the future."
Ask the board member to step down.
This could be done at the end of a term as opposed to mid-term, which makes it kiiiinda better? No matter when you do it, this is an attempt to preserve the ties that you've built with this member while eliminating the adverse effects they've had on your board.
Here's how you say it:
"Michael, I want to thank you for all the effort you've put forth toward our organization. We know the requirements to be a member of our board are strict—reaching our goals is a tough job! Even with that context, though, you haven't been successful in raising the amount of money required to retain a seat on the board, so our organization will not be offering you a seat for the upcoming fiscal year. Thank you again for your hard work, and we hope to continue our relationship with you as a donor or volunteer."
What follows is calculated results that someone left in the text.
=====
Relaxed crystal structures (computed, ±0.05 eV per atom)

### Ce3Ir4Ge13
Space group Pm-3n (No. 223), 40 atoms in the conventional cell
Cell: a = 9.026 Å
Ce ×6 at 0.5000 0.0000 0.2500; neighbours 12 Ge at 3.15–3.24 Å, 4 Ir at 3.19 Å, 2 Ce at 4.51 Å
Ge ×2 at 0.0000 0.0000 0.0000
Ge ×24 at 0.3037 0.8550 0.0000; neighbours 2 Ir at 2.50 Å, 1 Ge at 2.62 Å, 3 Ce at 3.15–3.24 Å
Ir ×8 at 0.2500 0.7500 0.2500; neighbours 6 Ge at 2.50 Å, 3 Ce at 3.19 Å
Volume 367.7 Å³ per formula unit, formation energy −11.40 eV per formula unit

### Ce5IrGe2
Space group Pnma (No. 62), 32 atoms in the conventional cell
Cell: a = 12.235 Å, b = 8.843 Å, c = 7.947 Å
Ce ×4 at 0.7845 0.2500 0.3344; neighbours 2 Ir at 2.92–3.94 Å, 4 Ge at 3.16 Å, 12 Ce at 3.55–4.43 Å
Ce ×4 at 0.7063 0.2500 0.8560; neighbours 1 Ir at 2.88 Å, 4 Ge at 3.19 Å, 12 Ce at 3.58–4.43 Å
Ce ×4 at 0.5013 0.2500 0.4620; neighbours 4 Ge at 3.10 Å, 1 Ir at 3.16 Å, 10 Ce at 3.44–4.46 Å
Ce ×8 at 0.5718 0.5345 0.1870; neighbours 2 Ir at 2.79–2.96 Å, 3 Ge at 3.27–3.57 Å, 11 Ce at 3.44–5.03 Å
Ge ×8 at 0.8291 0.9941 0.0663; neighbours 9 Ce at 3.10–3.57 Å
Ir ×4 at 0.5141 0.2500 0.0654; neighbours 8 Ce at 2.79–3.94 Å
Volume 215.0 Å³ per formula unit, formation energy −6.19 eV per formula unit

### KLaCeGeO6
Space group F-43m (No. 216), 40 atoms in the conventional cell
Cell: a = 8.110 Å
K ×4 at 0.0000 0.0000 0.5000; neighbours 12 O at 2.87 Å
La ×4 at 0.0000 0.0000 0.0000; neighbours 12 O at 2.87 Å
Ce ×4 at 0.7500 0.7500 0.7500; neighbours 6 O at 2.18 Å
Ge ×4 at 0.2500 0.7500 0.7500; neighbours 6 O at 1.88 Å
O ×24 at 0.0182 0.7500 0.7500; neighbours 1 Ge at 1.88 Å, 1 Ce at 2.18 Å, 2 La at 2.87 Å, 2 K at 2.87 Å
Volume 133.4 Å³ per formula unit, formation energy −28.52 eV per formula unit

### KCePrGeO6
Space group F-43m (No. 216), 40 atoms in the conventional cell
Cell: a = 8.087 Å
K ×4 at 0.2500 0.7500 0.2500; neighbours 12 O at 2.86 Å
Ce ×4 at 0.5000 0.0000 0.5000; neighbours 6 O at 2.17 Å
Pr ×4 at 0.2500 0.7500 0.7500; neighbours 12 O at 2.86 Å
Ge ×4 at 0.0000 0.0000 0.5000; neighbours 6 O at 1.87 Å
O ×24 at 0.2317 0.0000 0.5000; neighbours 1 Ge at 1.87 Å, 1 Ce at 2.17 Å, 2 K at 2.86 Å, 2 Pr at 2.86 Å
Volume 132.2 Å³ per formula unit, formation energy −27.95 eV per formula unit

### KCeGeSe4
Space group P2_1 (No. 4), 14 atoms in the conventional cell
Cell: a = 6.828 Å, b = 6.993 Å, c = 8.895 Å, β = 108.14 °
K ×2 at 0.7444 0.2785 0.4382; neighbours 8 Se at 3.31–3.87 Å
Ce ×2 at 0.2319 0.7855 0.0546; neighbours 7 Se at 2.99–3.16 Å
Ge ×2 at 0.2172 0.2535 0.8161; neighbours 4 Se at 2.31–2.35 Å
Se ×2 at 0.4151 0.2487 0.6469; neighbours 1 Ge at 2.31 Å, 1 Ce at 2.99 Å, 3 K at 3.34–3.87 Å
Se ×2 at 0.9898 0.0276 0.2196; neighbours 1 Ge at 2.34 Å, 2 Ce at 3.03 Å, 2 K at 3.42–3.49 Å
Se ×2 at 0.4217 0.2005 0.0792; neighbours 1 Ge at 2.35 Å, 2 Ce at 3.02–3.16 Å, 1 K at 3.31 Å
Se ×2 at 0.9676 0.0102 0.7665; neighbours 1 Ge at 2.35 Å, 2 Ce at 3.07 Å, 2 K at 3.41–3.47 Å
Volume 201.8 Å³ per formula unit, formation energy −9.44 eV per formula unit

### LaCePt4Ge4
Space group P4mm (No. 99), 10 atoms in the conventional cell
Cell: a = 4.339 Å, c = 9.921 Å
La ×1 at 0.5000 0.5000 0.7469; neighbours 9 Ge at 3.29–3.81 Å, 9 Pt at 3.32–3.67 Å, 4 La at 4.34 Å
Ce ×1 at 0.0000 0.0000 0.2536; neighbours 9 Ge at 3.25–3.81 Å, 9 Pt at 3.30–3.64 Å, 4 Ce at 4.34 Å
Ge ×2 at 0.5000 0.0000 0.4981; neighbours 4 Pt at 2.48 Å, 2 Ce at 3.25 Å, 2 La at 3.29 Å
=====
Tell the board member they're being removed.
This is a rough one, and should only be used when a board member is such an obstacle to achieving your organization's vision that they need to be fired. Yes, we said fired.
Just say it:
"Regina, there's no denying that you're a force of nature. Unfortunately, during your time on our organization's board, we've seen some adverse effects: loss of donations due to incorrect communications, volunteer alienation, and total reduction of fundraising dollars. Taking all these factors into account, the board has voted to eliminate your position effective immediately. Thank you for the time and effort you've put toward our vision—we'll take over all projects and communications you've been tasked with."
If this person has a history of not taking a hint, you may want to add a note to the effect of, "This means you are no longer affiliated with our organization—you no longer hold a seat on the board, you may not attend our organization's events or approach our volunteers, and we ask that you not contact anyone associated with our organization." Obviously, this is a real bridge-burner!
We can't make this difficult, important decision for you—you have to decide who should and shouldn't be on your board, back up your conclusion, and get the ball rolling to remove non-beneficial board members—but Funraise is here to support you as you do the hard work to make your organization the best it can be.
Your organization deserves a kickass board. It's up to you to make it happen.
Sharing is caring, so if you know of someone who could use some backup as they handle board members, forward this blog post and pass along a link to our webinar "How to Build a Kickass Board" with nonprofit whisperer Erin Chidsey.